[Input]
<<<
# Computed isomers of C2H4OS (gas phase, 298.15 K, machine-learned potential, ±0.2 kcal/mol)

isomer	ΔH relative to the lowest isomer listed (kcal/mol)
CC(O)=S	4.0
COC=S	19.9
O=CCS	13.1
OCC=S	22.9
CSC=O	6.3
CC(=O)S	0.0
O/C=C\S	17.4
>>>

[To do]
Copy the lines above from the one with "0.0" on.

[Result]
CC(=O)S	0.0
O/C=C\S	17.4

Or any of the other "I'm a slob/hoarder please help me get rid of this stuff" shows? I like them because they make me feel like I'm not too far gone. But after finding what I found this evening, I'm thinking I should re-evaluate that.
Our house isn't huge. It was supposed to be our "starter" house at 1150 square feet. Within 18 months of moving in, SoCA real estate had appreciated so much that we couldn't even have qualified for our own little house, much less anything bigger, so we settled in. Eight years later we were expecting our second child in our three bedroom house (I had already given up my sewing room and now DH was having to give up his office, a tough move for a college teacher). We decided a solution would be to add on a huge family room (almost 300 sq. ft), the best thing we ever did. DH got to keep his office and I moved my craft supplies into a corner of the family room.
Over the years we moved things around and moved things around as the kids grew. When son one left home for college, I moved my sewing stuff into his old room. It's the smallest room in the house at 10 x 10. I kept his bed in there for when he would come home for visits, which didn't leave a whole lot of room for me. Then, a few years ago DH was complaining (continually) that my snoring was keeping him awake. (We won't talk about his snoring waking me at 4:30 every morning.) He asked if it would be all right, if he couldn't sleep, if he went into my room and slept in my son's bed. I said I didn't think that would work because I still teach - he is retired - and I am up on the computer every morning at 5:30. That night I moved into this little room to sleep.
I couldn't believe how refreshed and - well - happy I was when I woke up the next morning. It took me a couple of days to figure it out but I did. My husband is addicted to crime and forensics shows, and every night I was falling to sleep to tales of blood and abuse and sadness. I figured out that my mind was spinning that information all night so that I woke up depressed every day. Once I was falling asleep to peace and quiet I slept better and woke happier. I've been here ever since.
I sleep fine, but it sure is crowded. I just haven't been able to find any arrangement of furniture in this little room that gives me space to even get dressed in the mornings, much less work on any of my beloved crafts. So, I thought all this year about how I would set this place up if I started from scratch. I saved my "extra" money and was looking forward to finally pulling together a room that was everything I wanted it to be.
And then I got put on the criminal grand jury, now up to three days a week.
And then the dog broke two of his legs and has required nearly constant attention in one form or another since June.
This project that I have looked forward to for so long has become something I do in short pieces of time, and so it has gone very, very slowly.
For several years my stitchery has lived in tote bags under my roll-top desk in the family room. However, when the puppy joined the family in March, those totes were quickly moved up on top of the desk, where they have been ever since. The project I had been working on at the time of this move had lived on a chart stand next to my chair, but the dog kept knocking it over so I picked it up, stacked it on the rack and set it on the rolltop, too. I have had NO time for any stitchery.
So what's the point? What's my mistake?
My organization project is to the point where I'm ready to bring my stitchery from the family room into my "new" room. I just about cried when I picked up the project I had been working on when the bottom fell out of my life.

Do you see what happened? Did I mention that my rolltop desk sits under a skylight? The blue that you can see in this picture is what was hidden under the q-snap clips. The rest of it was in a plastic craft bag but clearly not protected from the bright light and has faded away.
I'm not going to finish this. The company from whom I bought the fabric is still in business (I hope) and I'll send them a piece of this and ask if they can send me a replacement.
I quickly inventoried everything else (my heart stopped when I wondered where my Firefly Faeries were) but it appears it's all OK. Lesson learned. Nothing lives under the skylight if I care whether it fades or not.